Material.
Computed isomers (isolated molecules, 298.15 K):

**C13H9F4N3O3 (±0.3 kcal/mol)**

isomer	ΔH relative to the lowest isomer listed (kcal/mol)
COC(=O)c1nc2cnc(C(F)(F)C(F)F)cc2cc1/C=N\O	2.5
COC(=O)c1nc2cnc(C(F)(F)C(F)F)cc2cc1/C=N/O	0.0

**C11H21N3O5S2 (±0.9 kcal/mol)**

isomer	ΔH relative to the lowest isomer listed (kcal/mol)
CO/C(=N/[C@@H]1C[C@](NO)(OC)[C@H]1S(N)(=O)=O)[C@@H]1CCSC1	36.3
C=CN1C[C@@H](N)[C@H](S(=O)(=O)COCS)[C@]1(NC(C)=O)OC	0.0

**C10H12S (±0.2 kcal/mol)**

isomer	ΔH relative to the lowest isomer listed (kcal/mol)
CC#C/C=C/C=C/C=C/SC	0.1
CC#C/C=C/C=C\C=C\SC	1.5
CC#C/C=C/C=C\C=C/SC	1.5
CC#C/C=C/C=C/C=C\SC	0.0

**C13H16N2O2S2 (±0.8 kcal/mol)**

isomer	ΔH relative to the lowest isomer listed (kcal/mol)
COc1ccc(CSc2c(CCO)ccnc2S)[nH]1	13.4
CSc1ccc(S(N)(=O)=O)c2cc(CN)cc(C)c12	1.1
CCOCNc1ccc(SC)c2snc(C(C)=O)c12	0.0

**C10H7ClN2 (±0.2 kcal/mol)**

isomer	ΔH relative to the lowest isomer listed (kcal/mol)
N#Cc1ccc(/N=C/C=C\Cl)cc1	1.4
N#Cc1ccc(/N=C/C=C/Cl)cc1	0.0
N#Cc1ccc(/N=C\C=C/Cl)cc1	2.7
N#Cc1ccc(/N=C\C=C\Cl)cc1	2.3

**C5H12N2O (±0.18 kcal/mol)**

isomer	ΔH relative to the lowest isomer listed (kcal/mol)
CN(C)C/C(O)=C\N	4.6
CN(C)C/C(O)=C/N	0.0

**C8H9BrO (±0.2 kcal/mol)**

isomer	ΔH relative to the lowest isomer listed (kcal/mol)
C#CC[C@@H](C=C)O/C=C/Br	1.1
C#CC[C@@H](C=C)O/C=C\Br	0.0

**C12H19F2NO6S3 (±0.3 kcal/mol)**

isomer	ΔH relative to the lowest isomer listed (kcal/mol)
CCOC(=O)[C@@]1(F)C[C@@H](NS(=O)(=O)[C@H]2C[C@H]2S(C)(=O)=O)[C@@H](S)[C@H]1F	0.6
CCOC(=O)[C@@]1(F)C[C@H](NS(=O)(=O)[C@@H]2C[C@@H]2S(C)(=O)=O)[C@H](S)[C@H]1F	2.1
CCOC(=O)[C@@]1(F)C[C@H](NS(=O)(=O)[C@@H]2C[C@@H]2S(C)(=O)=O)[C@@H](S)[C@@H]1F	0.4
CCOC(=O)[C@@]1(F)C[C@@H](NS(=O)(=O)[C@H]2C[C@H]2S(C)(=O)=O)[C@H](S)[C@@H]1F	0.0

* * *

## Calculated electron affinities of radicals (isolated molecules, 298.15 K, from a machine-learned potential, ±0.02 eV)

radical,anion,electron affinity (eV)
C#CCC(O)[C](O)C(N)=O,C#CCC(O)[C-](O)C(N)=O,1.363
Cc1nn(CCCc2ccc3c(c2)[N]CC3)nc1C(C)(C)C,Cc1nn(CCCc2ccc3c(c2)[N-]CC3)nc1C(C)(C)C,1.516
CS(=O)(=O)[C]1CCN(CO)C(=O)C1,CS(=O)(=O)[C-]1CCN(CO)C(=O)C1,2.302
CS(=O)(=O)C1[CH]C(=O)N(CO)CC1,CS(=O)(=O)C1[CH-]C(=O)N(CO)CC1,2.605
[CH2]S(=O)(=O)C1CCN(CO)C(=O)C1,[CH2-]S(=O)(=O)C1CCN(CO)C(=O)C1,2.624
[S]c1cccc(Cc2ccccc2)n1,[S-]c1cccc(Cc2ccccc2)n1,2.687
CS(=O)(=O)C1CCN(C[O])C(=O)C1,CS(=O)(=O)C1CCN(C[O-])C(=O)C1,3.028
C#CCC(O)C([O])C(N)=O,C#CCC(O)C([O-])C(N)=O,3.241
[C]#CCC(O)C(O)C(N)=O,[C-]#CCC(O)C(O)C(N)=O,3.642
C#CCC(O)C(O)C([NH])=O,C#CCC(O)C(O)C([NH-])=O,3.652

Request.
Count the lines above that hold "c1nc2cnc"?

Reply.
2

Nepali Perspectives: Opening Science to Women

by Vikram Upadhyay

I was lucky enough to be involved in ICTP’s Physics Without Frontiers (PWF) 5-day winter school program on particle physics this past January hosted at Tribhuvan University, Nepal. After graduating in Physics from the University of Chicago, I got to work at CERN on the ATLAS Experiment for a year, where I also got interested in some of the outstanding outreach work being done by science communities like PWF. PWF’s winter school’s final day was open to the public and included a panel discussion on the status of women in science in Nepal, which brought some interesting issues to the forefront.


Students at Tribhuvan University in Nepal work with ATLAS data from CERN at the PWF workshop

It is a much seen phenomenon that women’s participation in the science faculties is lower in much of the world compared to men’s. We also see a trend of women and girls leaving the science fields as they climb up the higher education ladder. It would clearly be absurd to think that an entire gender is somehow innately less interested in any particular academic field. Environmental factors play a key role. For one, there are few women role models in the sciences. It is also a very common stereotype in some places that women are somehow just not smart enough for science. Growing up around such stereotypes surely can’t be good for a child’s self-confidence. Many girls drop-out because of low self-esteem, leading to fewer and fewer women graduates at higher levels. Their lower numbers in turn can implicitly make peers and professors think that women are somehow not interested enough or not good enough for science. This implicit bias can be hard to notice or admit, but it exists in our universities and our work places. These are just some of the issues common for women in science all around the world.

In Nepal’s context, many additional issues arise for women in science, leading to an even lower participation. It shouldn’t come as a surprise given that Nepal is a one of UN’s least developed countries (LDCs) and holds a patriarchal mindset. Nepal being agriculturally dependent and one of the least developed nations in the world means it hasn’t been able to provide many career options for science graduates. Because of lack of research institutions, and lower wages than for other careers, sciences in general are not preferred academic choices for most Nepalese. The phrase that gets thrown around here is “there’s no scope”, indicating a lack of opportunities for careers in science. Unemployment is a major issue in Nepal in general, and industry science jobs also barely exist. Teaching is the only obvious career option that graduates can realistically think of. And there being only 10 universities in Nepal, there are simply not enough positions to be filled, which are underpaid in the first place. All of this has led students to shy away from pure science fields, as they don’t translate well into careers here. In the midst of this, most intermediate level science graduates move to engineering and medical sectors as they provide better job security.

With One Workshop, A Career Was Launched

by Zipporah Wanjiku Muthui

My name is Zipporah Wanjiku Muthui, and I am from Kenya. I’d like to share my story of how my career prospects changed completely after attending the 2013 Career Development Workshop for Women in Physics, in Trieste, Italy, as it may be an inspiration to many.

After I completed my Master’s in Physics studies in 2010, I really didn’t know what was next for me. Thanks to God, I got an opportunity to work as an Assistant Lecturer at Chuka University in Kenya. I had a great desire to pursue a PhD, but my biggest problem was that I did not have a research topic and didn’t know how to find one. The other problem was how I was going to finance my studies.

Zipporah3Then one day, Mr. Richard Ngumbu – Chief Technologist in the Physics Department at Egerton University, Kenya, sent me the call for applications for the Career Development Workshop at ICTP. I filled out the application without imagining that I would make it. But I got a surprise email with an invitation and details about my upcoming trip to Italy— that was a bright spot in my life! I couldn’t believe it! I was so excited and soon I arrived in Trieste. This turn of events was beyond my wildest dreams. Here I met many women, young and very educated, some who were my age and miles ahead, but most importantly, all in physics! I had never interacted with women in physics, even in my own country!

The next biggest event in my career came at that workshop, when I met Professor Arti Kashyap from the Indian Institute of Technology Mandi, India. This was during the poster session. I didn’t even know that she was a professor in physics; I was admiring all these ladies’ posters when I commented to her that for me, the biggest problem was that I did not have a research problem. At that instant, she told me that if that was my biggest problem, then she would help me. I shared with her that I’d been avoiding seeking scholarships that would take me away from home for a long time, because my son was still in primary school. She answered with the advice that I could consider computational physics, and that she would even assist me by granting me access to her code remotely. There and then, she asked me to go and download Quantum ESPRESSO and do the Silicon problem, after which I should contact her. This was no mean feat for me then, but I went back home with great hope that at last, I could begin working towards my PhD. I went home with homework!

Tonya Blower’s presentation was another big event for me. Through it, I got to hear about OWSD for the first time. After her presentation, I asked a few more questions and felt that I would apply in the next call—I now had hope for financial support towards my studies! I left the workshop filled with hope, fully energized to go and begin working towards my PhD, my age notwithstanding.

When I went home, I completed my homework and contacted Prof. Arti. She then sent me a research paper and told me that from that I could get a problem. I read it thoroughly and then read it again, coming up with a proposal which I sent to her. She guided me and by April 2014, I had a PhD proposal in my hand. Around the same time, the call for OWSD PhD scholarships came out. Under the supervision and guidance from Prof. Julius Mwabora and Dr. Robinson Musembi of Physics Department at the University of Nairobi (UoN), I fine-tuned my proposal which led to my admission into UoN for my PhD studies. They also supported my application for the OWSD scholarship. After that, another miracle happened–I was awarded the scholarship and in 2016 and 2017, I went for my first and second visits to India, hosted by Prof. Arti at IIT, Mandi. It was a big dream come true! Here, I got way more than I thought possible: not only did I learn computational techniques, and dive into fully fledged research on Heusler alloys for spintronics applications, I had the most hospitable host one could ever wish for! Prof. Arti is a friend, sister, mother, and professor, all wrapped in one, who invited me to her home and on trips several times.

I have since managed to publish two papers and my thesis is in the final stages before examination. I also went back inspired to join the OWSD-Kenya chapter, and found that it did not exist. Together with likeminded ladies, we have kicked it off and plans to launch it are underway.

I thank God for allowing my destiny changers, the workshop organizers, to grant me the opportunity to attend the career development workshop for women in physics in 2013. Through the workshop I met more destiny changers: my supervisor, Prof. Arti, the program coordinator of OWSD, Tonya Blowers, and many inspiring women in physics. Have a wonderful workshop in 2017–may more careers and lives be touched in the upcoming conference!


Zipporah Wanjiku Muthui is currently completing her PhD at the University of Nairobi, and is an Assistant Lecturer for Chuka University, currently on study leave. She lives in Nairobi, Kenya.

A Conference in Ghana: Fufu and Cluster Algebras

by Tarig Abdelgadir

beachghanaI love going to conferences. There are the maths: sharing your peculiar interests with others is always fun. Then there is the warmth of the mathematics community. Add to that the experience of visiting a cool new country with your math-friends and you have a winner.

This conference was no exception. It was set in the beautiful West African country of Ghana, in Biriwa, with the official title of Homological Methods in Algebra and Geometry. The goal of the conference was to expose young African mathematicians to expertise in algebra and geometry, because these areas of research are slightly unrepresented in Africa. We hoped that the conference would help them enter one of these fields if they wished.

The idea for the conference came about when Ulrich Krähmer, a good friend of mine and mathematician at the University of Glasgow, visited Trieste. We got talking over pizza, at Peperino of course. He told me how he goes to Ghana to teach at the African Institute of Mathematical Sciences (AIMS) every year. The students’ enthusiasm made a real mark on him; the three weeks he spends there are the most fun in his academic year. It was then natural to invite him to ICTP to speak to our head of math, Fernando Villegas, who suggested we apply for ICTP funding to organize a conference at AIMS-Ghana. The rest is history.

Dynamic Changes in Chinese Condensed Matter Physics: A Personal Journey

By Lu Yu

Reprinted with permission from the May 2016 issue of APS News, copyright American Physical Society

lu_1A half-century ago, modern condensed matter physics was almost nonexistent in China. During the past 30 years, especially since the beginning of the 21st century, the situation has changed dramatically. A number of outstanding young physicists from China with cutting-edge research achievements now have global recognition. How did this transition occur?

I was one of about 8000 Chinese scientists trained in the former Soviet Union for Diploma or Ph.D. degrees in the late 1950s and early 1960s. After returning to China, I was appointed a group leader at the Institute of Physics (IoP), the Chinese Academy of Sciences (CAS), even though I did not have a Ph.D. The lack of experience and scientific exchange was partially made up by intensive self- and mutual education. A group of almost starving young people passionately studied and disputed the latest results in the literature (fortunately, scientific journals were available at IoP).

Unfortunately, that joyful time did not last long. In 1966 the Cultural Revolution broke out in China, and normal research and education activities were almost completely stopped. In 1969, I was sent to the countryside to do manual labor, to be “re-educated” by farmers. Research work was out of question under those conditions.

Nevertheless, something magical happened after I returned from the countryside in 1971 — “Ping-Pong Diplomacy.” Here, the exchange of table tennis (ping-pong) players between the United States and People’s Republic of China (PRC) in the early 1970s marked a thaw in Sino-American relations that paved the way to a visit to Beijing by President Richard Nixon. Following the ‘Ping-Pong’ Diplomacy, China slowly started to open up to the West. C.N. Yang, T.D. Lee, and other American scientists of Chinese descent visited mainland China and gave lectures. We intellectuals “smelled” renewed opportunity to do research work again. There was no direct scientific exchange between the U.S. and China, but China was able to send a small delegation to attend the annual meeting of the Canadian Association of Physicists.